Council transparency | Sevenoaks District Council

Council transparency

We believe that it is important that you can see how your Council Tax is spent. These pages provide you with the opportunity to view a wide range of information about our spending.

Apprenticeship targets

The Public Sector Apprenticeship Targets Regulations 2017 came into force on 31 March 2018. As a public sector employer with 250 or more staff, we have been set a target of employing at least 2.3% of our workforce as new apprentices over the period of 1 April 2017 to 31 March 2021. We are also required to publish our progress towards this target on an annual basis.

View our Apprenticeship Reports.


View our customer service standards, compliments and complaints page.

Council contracts and tenders

View our doing business with the Council page fo tenders and contract opportunities and our current contracts.

The text is interrupted here by calculated results:
=====
# Crystal structures (computed, machine-learned potential, ±0.03 eV/atom)

### MgFe4P4O16
Space group P1 (No. 1), 25 atoms in the conventional cell
Cell: a = 5.175 Å, b = 7.406 Å, c = 8.565 Å, α = 78.58 °, β = 81.51 °, γ = 76.00 °
Mg ×1 at 0.4894 0.6294 0.2177; neighbours 5 O at 1.91–2.14 Å
Fe ×1 at 0.2652 0.7440 0.5830; neighbours 4 O at 1.93–2.10 Å
Fe ×1 at 0.1850 0.8041 0.9289; neighbours 6 O at 2.05–2.23 Å
Fe ×1 at 0.8745 0.1999 0.0309; neighbours 5 O at 1.90–2.02 Å
Fe ×1 at 0.5430 0.1873 0.4970; neighbours 5 O at 1.88–2.03 Å
P ×1 at 0.9073 0.8344 0.3083; neighbours 4 O at 1.50–1.56 Å
P ×1 at 0.7298 0.6555 0.8544; neighbours 4 O at 1.52–1.54 Å
P ×1 at 0.2958 0.3414 0.1547; neighbours 4 O at 1.52–1.57 Å
P ×1 at 0.0735 0.1840 0.6618; neighbours 4 O at 1.51–1.57 Å
O ×1 at 0.7739 0.9883 0.4062; neighbours 1 P at 1.52 Å, 1 Fe at 1.88 Å
O ×1 at 0.9546 0.7524 0.7676; neighbours 1 P at 1.54 Å, 2 Fe at 2.08–2.10 Å
O ×1 at 0.9690 0.9241 0.1303; neighbours 1 P at 1.56 Å, 2 Fe at 2.02–2.14 Å
O ×1 at 0.5939 0.7553 0.9968; neighbours 1 P at 1.54 Å, 1 Mg at 2.00 Å, 1 Fe at 2.20 Å
O ×1 at 0.7436 0.6879 0.3287; neighbours 1 P at 1.50 Å, 1 Mg at 1.91 Å
O ×1 at 0.1861 0.7415 0.3680; neighbours 1 P at 1.55 Å, 1 Fe at 1.95 Å, 1 Mg at 2.00 Å
O ×1 at 0.5028 0.6843 0.7491; neighbours 1 P at 1.53 Å, 2 Fe at 1.93–2.23 Å
O ×1 at 0.8435 0.4474 0.9088; neighbours 1 P at 1.52 Å, 1 Fe at 1.90 Å
O ×1 at 0.2408 0.5482 0.0782; neighbours 1 P at 1.52 Å, 1 Fe at 2.05 Å, 1 Mg at 2.14 Å
O ×1 at 0.4365 0.3517 0.3024; neighbours 1 P at 1.57 Å, 1 Fe at 1.93 Å, 1 Mg at 2.11 Å
O ×1 at 0.7938 0.2443 0.6104; neighbours 1 P at 1.51 Å, 1 Fe at 1.90 Å
O ×1 at 0.2330 0.3381 0.6249; neighbours 1 P at 1.52 Å, 1 Fe at 2.03 Å
O ×1 at 0.5007 0.2105 0.0559; neighbours 1 P at 1.53 Å, 1 Fe at 1.90 Å
O ×1 at 0.0611 0.0918 0.8422; neighbours 1 P at 1.56 Å, 2 Fe at 1.97–2.09 Å
O ×1 at 0.0423 0.2649 0.1961; neighbours 1 P at 1.52 Å, 1 Fe at 1.96 Å
O ×1 at 0.2609 0.0311 0.5692; neighbours 1 P at 1.57 Å, 2 Fe at 2.03–2.10 Å
Volume 310.5 Å³ per formula unit, formation energy -2.270 eV/atom

### LiCu2P5O15
Space group Pc (No. 7), 46 atoms in the conventional cell
Cell: a = 5.401 Å, b = 8.700 Å, c = 13.095 Å, β = 111.26 °
Li ×2 at 0.1236 0.0030 0.5528; neighbours 4 O at 1.81–1.95 Å
Cu ×2 at 0.1654 0.3024 0.9366; neighbours 4 O at 1.89–2.01 Å
Cu ×2 at 0.8825 0.2902 0.5523; neighbours 5 O at 1.96–2.09 Å
P ×2 at 0.2717 0.8158 0.9126; neighbours 4 O at 1.47–1.61 Å
P ×2 at 0.4679 0.5304 0.8510; neighbours 4 O at 1.48–1.59 Å
P ×2 at 0.0008 0.0593 0.7537; neighbours 4 O at 1.48–1.59 Å
P ×2 at 0.5751 0.5354 0.6384; neighbours 4 O at 1.48–1.58 Å
P ×2 at 0.6718 0.8497 0.5912; neighbours 4 O at 1.46–1.60 Å
O ×2 at 0.0445 0.8225 0.9525; neighbours 1 P at 1.50 Å, 1 Li at 1.95 Å, 1 Cu at 2.07 Å
O ×2 at 0.5390 0.8434 0.9935; neighbours 1 P at 1.47 Å, 1 Cu at 2.09 Å
O ×2 at 0.7291 0.5498 0.9426; neighbours 1 P at 1.49 Å, 1 Cu at 1.96 Å
O ×2 at 0.2561 0.6572 0.8514; neighbours 2 P at 1.58 Å
O ×2 at 0.9467 0.1588 0.8351; neighbours 1 P at 1.48 Å, 1 Cu at 1.89 Å
O ×2 at 0.3329 0.3793 0.8371; neighbours 1 P at 1.48 Å, 1 Cu at 1.95 Å
O ×2 at 0.2213 0.9344 0.8128; neighbours 2 P at 1.59–1.61 Å
O ×2 at 0.5016 0.5746 0.7409; neighbours 2 P at 1.57 Å
O ×2 at 0.7452 0.9551 0.6983; neighbours 2 P at 1.59 Å
O ×2 at 0.7472 0.3977 0.6562; neighbours 1 P at 1.48 Å, 1 Cu at 2.00 Å
O ×2 at 0.0790 0.1325 0.6661; neighbours 1 P at 1.50 Å, 1 Li at 1.95 Å, 1 Cu at 2.02 Å
O ×2 at 0.7507 0.6809 0.6399; neighbours 2 P at 1.58–1.60 Å
=====
Back to the text.

Council decisions

We have a Leader and Cabinet executive structure, in which the overall budget and policy framework is determined by Full Council (all 54 councillors) with the Leader and Cabinet responsible for most day-to-day decisions.

Each member of the Cabinet is supported by an advisory committee.

We also have a Scrutiny Committee and Audit Committee that act as a check and balance on the Cabinet. Visit our councillors and decision making section on this website.

Councillors' allowances

We publish details of our councillors' allowance claims.  Details of the current Councillors' allowance scheme can be found in our Constitution in Appendix G - Members' Allowance Scheme.

Council performance

We manage our performance by:

  • Collecting the right information to measure the achievement of objectives and priorities
  • Analysing that information and putting it into context
  • Reporting in a clear and timely way to Members and officers to help them make decisions that will improve performance.

View the Council's performance against key local performance indicators.

Where we identify areas for improvement, they are set out in a Data Quality Action Plan, which is monitored by senior management.

Council spending

Council budgets and spending page for the annual accounts and Council budget information.

Council structure

View the Council's structure

Community grants

We publish details of the voluntary and community groups that receive community grants.

Data quality

We have put in place the commitments made in our Data Quality Statement to ensure that our information can be trusted. 

External audits and assessments

View information from the Audit Commission on the Council's annual audits.

View our Comprehensive Performance Assessment scorecards.


View our counter fraud work.

=====
Crystal structures of Na5LiN2 (calculated, ±5 kJ/mol)

a) C2, 149.6 Å³ per formula unit, relative energy 24.5 kJ/mol; a = 5.558 Å, b = 8.172 Å, c = 6.606 Å, β = 94.2 °
   Na (0.500, 0.740, 0.500): 2 N at 2.38 Å
   Na (0.502, 0.086, 0.267): 2 N at 2.45–2.51 Å
   Na (0.500, 0.413, 0.000): 2 N at 2.33 Å
   Na (0.500, 0.768, 0.000): 2 N at 2.35 Å
   Li (0.500, 0.387, 0.500): 2 N at 1.93 Å
   N (0.771, 0.849, 0.271): 1 Li at 1.93 Å, 5 Na at 2.33–2.51 Å

b) Pm, 144.8 Å³ per formula unit, relative energy 34.2 kJ/mol; a = 4.356 Å, b = 4.380 Å, c = 7.588 Å, β = 90.1 °
   Na (0.595, 0.000, 0.044): 3 N at 2.56 Å
   Na (0.416, 0.500, 0.882): 3 N at 2.53–2.57 Å
   Na (0.419, 0.000, 0.373): 3 N at 2.54–2.59 Å
   Na (0.572, 0.500, 0.544): 3 N at 2.54–2.55 Å
   Na (0.998, 0.000, 0.706): 2 N at 2.18 Å
   Li (0.001, 0.500, 0.213): 2 N at 2.17–2.19 Å
   N (0.498, 0.000, 0.711): 8 Na at 2.18–2.59 Å
   N (0.504, 0.500, 0.211): 2 Li at 2.17–2.19 Å, 6 Na at 2.53–2.56 Å

c) P-1, 135.9 Å³ per formula unit, relative energy 0.0 kJ/mol; a = 4.695 Å, b = 5.069 Å, c = 6.355 Å, α = 73.9 °, β = 79.4 °, γ = 70.1 °
   Na (0.374, 0.285, 0.598): 3 N at 2.47–2.99 Å
   Na (0.000, 0.000, 0.000): 2 N at 2.35 Å
   Na (0.278, 0.379, 0.122): 3 N at 2.47–2.60 Å
   Li (0.000, 0.000, 0.500): 2 N at 1.93 Å
   N (0.770, 0.272, 0.265): 1 Li at 1.93 Å, 7 Na at 2.35–2.99 Å

d) P2/m, 144.9 Å³ per formula unit, relative energy 34.2 kJ/mol; a = 4.357 Å, b = 4.381 Å, c = 7.592 Å, β = 90.0 °
   Na (0.413, 0.500, 0.664): 3 N at 2.55–2.58 Å
   Na (0.578, 0.000, 0.831): 3 N at 2.54–2.56 Å
   Na (0.000, 0.500, 0.000): 2 N at 2.18 Å
   Li (0.000, 0.000, 0.500): 2 N at 2.18 Å
   N (0.500, 0.000, 0.500): 2 Li at 2.18 Å, 6 Na at 2.54 Å
   N (0.500, 0.500, 0.000): 8 Na at 2.18–2.58 Å

* * *

Relaxed crystal structures (±3 kJ/mol per atom)

ZrP2NO8
Space group P-1 (No. 2), 24 atoms in the conventional cell
Cell: a = 5.380 Å, b = 6.590 Å, c = 9.778 Å, α = 88.93 °, β = 89.59 °, γ = 89.77 °
Zr ×2 at 0.7415 0.2574 0.8405; neighbours 6 O at 2.01–2.13 Å
P ×2 at 0.2336 0.2483 0.0721; neighbours 4 O at 1.52 Å
P ×2 at 0.2544 0.1954 0.6103; neighbours 3 O at 1.45–1.49 Å
N ×2 at 0.2622 0.8821 0.6985; neighbours 1 O at 1.13 Å
O ×2 at 0.9856 0.2563 0.9970; neighbours 1 P at 1.53 Å, 1 Zr at 2.02 Å
O ×2 at 0.2559 0.4313 0.1642; neighbours 1 P at 1.52 Å, 1 Zr at 2.05 Å
O ×2 at 0.7517 0.9452 0.8408; neighbours 1 P at 1.52 Å, 1 Zr at 2.06 Å
O ×2 at 0.4443 0.2511 0.9663; neighbours 1 P at 1.53 Å, 1 Zr at 2.01 Å
O ×2 at 0.0346 0.2570 0.6936; neighbours 1 P at 1.49 Å, 1 Zr at 2.13 Å
O ×2 at 0.4982 0.2531 0.6699; neighbours 1 P at 1.49 Å, 1 Zr at 2.13 Å
O ×2 at 0.2601 0.7409 0.6342; neighbours 1 N at 1.13 Å
O ×2 at 0.7656 0.8503 0.5340; neighbours 1 P at 1.45 Å
Volume 173.3 Å³ per formula unit, formation energy -2593 kJ/mol

Pb3N2O8
Space group Pnma (No. 62), 52 atoms in the conventional cell
Cell: a = 7.491 Å, b = 5.707 Å, c = 18.538 Å
Pb ×4 at 0.5252 0.7500 0.8428; neighbours 6 O at 2.27–2.95 Å
Pb ×4 at 0.6425 0.7500 0.0333; neighbours 7 O at 2.35–3.03 Å
Pb ×4 at 0.8190 0.2500 0.9208; neighbours 7 O at 2.21–3.04 Å
N ×4 at 0.1114 0.7500 0.8905; neighbours 3 O at 1.23–1.29 Å
N ×4 at 0.3339 0.2500 0.7440; neighbours 3 O at 1.24 Å
O ×8 at 0.5939 0.0026 0.9335; neighbours 4 Pb at 2.21–2.37 Å
O ×4 at 0.3836 0.2500 0.8080; neighbours 1 N at 1.24 Å, 1 Pb at 2.95 Å
O ×8 at 0.3110 0.0603 0.7108; neighbours 1 N at 1.26 Å, 2 Pb at 2.67–2.95 Å
O ×4 at 0.9603 0.7500 0.9185; neighbours 1 N at 1.25 Å, 2 Pb at 3.04 Å
=====
-- end --

Food safety inspections

View the details of our food safety inspections on the Food Standards Agency website.

Freedom of information

A request for information must be made in writing to us. View our Freedom of Information page for details on how to make an FOI request and our Publication Scheme.

Gender pay gap reporting

View the comparison between men and women’s pay at the Council.

Greenhouse gas emissions report

Our Greenhouse Gas (GHG) Emissions Report sets out the carbon emissions generated from running our offices, from the fleet of vehicles we use to deliver services and the business mileage travelled by Officers and Members.

Land and property assets

As part of our commitment to the Government's Local Transparency Code 2014, a list of land and property assets has been published.  The list is categorised by Unique Property Reference Number (UPRN), address, map reference and tenure details. 

The Council owns a number of small areas of amenity land, grass verges and private footpaths throughout the District. If you have any queries in relation to these or any asset listed, please email We may need to treat your enquiry as a request under the Freedom of Information Act.

Parking account 

Councils that carry out parking enforcement are required to produce an annual report about their parking enforcement activities to provide relevant statistical and financial data.

The reports are intended to improve understanding and acceptance of civil parking enforcement through greater transparency.

Pay policy and pay multiple

Our Pay Policy Statement is prepared to meet the requirements of the Localism Act 2011.

It sets out our policies towards a range of issues relating to the pay of our workforce. The policy includes details of our "pay multiple": our policy on the relationship between remuneration of chief officers and the remuneration of other staff


We welcome petitions and recognise that signing a petition is one way you can let us know of your concerns.

See our petitions page for more details and a list of petitions received.

Planning applications

View current planning applications, decisions and appeals on our PublicAccess website or general information about the planning process.

Senior officer pay

You can view details of senior officer pay where the salaries are over £50,000.

Information we do not publish

We do not provide any Trade Union facility time and have no details to publish. 

We do not have a Government Procurement Card and there are no transactions to publish.

We operate our waste services in house and do not hold a waste contract with an external provider.